
Good Data Science: The Art of Being Skeptical, to Allow Room for Creativity

Domain and technical knowledge aren’t sufficient criteria when looking for your new data science hire. We have found that a better characterization of a data scientist’s innate potential is the way they balance creativity and skepticism.

Unrelated to the text above, calculated results:
<<<
Bonds broken and formed, calculated (isolated molecules, 298.15 K, bond dissociation enthalpies in kJ/mol, from a machine-learned potential, ±2 kJ/mol):

O=C1CCCCC1Br + N -> NBr + O=C1CCCCC1; broken Br-C in O=C1CCCCC1Br 258.0, N-H in N 448.6; formed Br-N in NBr 217.8, C-H in O=C1CCCCC1 382.6; ΔH 706.6 - 600.4 = 106.2 kJ/mol
>>>

Good data science comes from a state of precarious balance between two diametrically opposed traits, skepticism and creativity. Fall too far towards one pole and your work stagnates, paralyzed by uncertainty. Too far in the other direction and you waste resources chasing rainbows.

As our society becomes more reliant on data driven insights, people are shifting careers and going back to school to pursue positions in data science. This influx of new candidates, and the increase in available positions, creates a situation where hiring managers aren’t certain of what to look for and new data scientists aren’t certain where they should focus their training. While knowledge base and proficiencies are important metrics, good candidates can learn on the job to fill in knowledge deficiencies and, more importantly, there is a large gap between knowing facts and the ability to apply these effectively. We have found that a better characterization of a data scientist’s innate potential is the way they balance creativity and skepticism.

Data scientists need to be creative

This point shouldn’t be too surprising as innovation throughout history is driven by creative individuals capable of looking at problems in novel ways and envisioning solutions where others have failed. Further, data science tends to be very unstructured and abstract; many businesses struggle to apply machine learning because the process to go from data to results isn’t immediately clear. Data science is the art of looking at data, hearing a business objective, and then envisioning all the steps, features, and validations needed to get from data to success. Inevitably these best laid plans will need revisions, each time requiring the data scientist to come up with new ideas, plans, and models. Feature engineering constantly requires researchers to creatively design novel representations of the data that bring out key insights and patterns. Creativity allows data scientists to answer, “Well, now what?” when presented with negative results and new data. Creativity becomes even more important when working in isolation, absent any team to help with brainstorming. Creativity not only allows data scientists to explore multiple possible solutions, but to envision pitfalls and risks of each, thereby preventing costly tangents and dead end solutions.

Creativity first needs skepticism

If creativity is the solution to problem solving, skepticism is the motivating factor. You can’t solve a problem unless you realize the problem first exists; the only way to innovate your field is to identify the current deficiencies. Being skeptical of others' work is a good place to start, but a great data scientist should be the most critical and skeptical of their own hypotheses, models, and findings. Perhaps the biggest risk of any data science project is trusting results without thorough and robust interrogation; there are countless ways to get acceptable model accuracy from a completely worthless model. The same factors leading to creativity should naturally lead to skepticism, seeing all the confounders, conflicting hypotheses,  and potential sources of error within the pipeline and code base. Trust is the biggest trap of modern data science; data scientists should constantly ask, “How am I being fooled by this result and how can I test that?”.

(calculated results from elsewhere)
____________
# Conformers (calculated, isolated molecules, atoms numbered as in the SMILES, hydrogens last, machine-learned potential, ±0.4 kJ/mol)

## CS(=O)(=O)C[C@@H](Sc1nc(Cl)ns1)C1CCC1

conformer,shape,energy above the lowest (kJ/mol)
1,C1-S2-C5-C6 60°; S2-C5-C6-S7 73°; C5-C6-S7-C8 -97°; C6-S7-C8-N9 -19°; C5-C6-C14-C15 169°,0.0
2,C1-S2-C5-C6 -154°; S2-C5-C6-S7 177°; C5-C6-S7-C8 -75°; C6-S7-C8-N9 8°; C5-C6-C14-C15 -64°,1.7
3,C1-S2-C5-C6 161°; S2-C5-C6-S7 -71°; C5-C6-S7-C8 -131°; C6-S7-C8-N9 9°; C5-C6-C14-C15 166°,3.7
4,C1-S2-C5-C6 161°; S2-C5-C6-S7 -76°; C5-C6-S7-C8 -78°; C6-S7-C8-N9 7°; C5-C6-C14-C15 62°,3.8
5,C1-S2-C5-C6 -59°; S2-C5-C6-S7 102°; C5-C6-S7-C8 -136°; C6-S7-C8-N9 21°; C5-C6-C14-C15 170°,3.8

## CS(=O)(=O)C[C@@]1(C(F)(F)F)CSC[C@H]1F

conformer,shape,energy above the lowest (kJ/mol)
1,C1-S2-C5-C6 84°; S2-C5-C6-C7 -62°; C5-C6-C7-F8 -166°,0.0
2,C1-S2-C5-C6 -111°; S2-C5-C6-C7 -179°; C5-C6-C7-F8 -64°,0.6
3,C1-S2-C5-C6 -87°; S2-C5-C6-C7 65°; C5-C6-C7-F8 43°,4.5
4,C1-S2-C5-C6 160°; S2-C5-C6-C7 60°; C5-C6-C7-F8 165°,7.0
5,C1-S2-C5-C6 87°; S2-C5-C6-C7 -68°; C5-C6-C7-F8 -42°,7.1

## CS(=O)(=O)C[C@@]1(O)C[C@@H]([C@@H](O)CN)Cc2nnoc21

conformer,shape,energy above the lowest (kJ/mol)
1,C1-S2-C5-C6 -87°; S2-C5-C6-O7 32°; C5-C6-O7-H25 -64°; C8-C9-C10-O11 59°; C9-C10-O11-H30 164°; hydrogen bond O7-H···O4 2.00 Å; hydrogen bond O11-H···N13 2.18 Å,0.0
2,C1-S2-C5-C6 -143°; S2-C5-C6-O7 60°; C5-C6-O7-H25 -56°; C8-C9-C10-O11 58°; C9-C10-O11-H30 164°; hydrogen bond O7-H···O4 1.92 Å; hydrogen bond O11-H···N13 2.17 Å,1.5
3,C1-S2-C5-C6 70°; S2-C5-C6-O7 -58°; C5-C6-O7-H25 -78°; C8-C9-C10-O11 62°; C9-C10-O11-H30 164°; hydrogen bond O11-H···N13 2.19 Å,3.7
4,C1-S2-C5-C6 77°; S2-C5-C6-O7 -56°; C5-C6-O7-H25 -166°; C8-C9-C10-O11 -180°; C9-C10-O11-H30 85°; hydrogen bond O11-H···N13 2.23 Å,4.0
5,C1-S2-C5-C6 159°; S2-C5-C6-O7 -70°; C5-C6-O7-H25 54°; C8-C9-C10-O11 -66°; C9-C10-O11-H30 -67°; hydrogen bond O7-H···O3 1.97 Å,5.5

## CS(=O)(=O)C[C@@]1(O)C[C@H]([C@@H](O)CN)Cc2nnoc21

conformer,shape,energy above the lowest (kJ/mol)
1,C1-S2-C5-C6 77°; S2-C5-C6-O7 -56°; C5-C6-O7-H25 -174°; C8-C9-C10-O11 -71°; C9-C10-O11-H30 169°; hydrogen bond O7-H···O11 1.78 Å; hydrogen bond O11-H···N13 2.13 Å,0.0
2,C1-S2-C5-C6 -157°; S2-C5-C6-O7 -173°; C5-C6-O7-H25 -173°; C8-C9-C10-O11 -71°; C9-C10-O11-H30 170°; hydrogen bond O7-H···O11 1.80 Å; hydrogen bond O11-H···N13 2.15 Å,8.7
3,C1-S2-C5-C6 -170°; S2-C5-C6-O7 -173°; C5-C6-O7-H25 -179°; C8-C9-C10-O11 -54°; C9-C10-O11-H30 163°; hydrogen bond O11-H···N13 2.15 Å,18.8
4,C1-S2-C5-C6 75°; S2-C5-C6-O7 -58°; C5-C6-O7-H25 -174°; C8-C9-C10-O11 -72°; C9-C10-O11-H30 -171°; hydrogen bond O7-H···O11 1.81 Å,20.6

## CS(=O)(=O)C[C@@]1(O)C[C@H]([C@H](O)CN)Cc2nnoc21

conformer,shape,energy above the lowest (kJ/mol)
1,C1-S2-C5-C6 69°; S2-C5-C6-O7 -62°; C5-C6-O7-H25 -176°; C8-C9-C10-O11 -171°; C9-C10-O11-H30 -159°; hydrogen bond O11-H···N13 2.10 Å,0.0
2,C1-S2-C5-C6 -63°; S2-C5-C6-O7 -175°; C5-C6-O7-H25 -177°; C8-C9-C10-O11 -170°; C9-C10-O11-H30 -88°; hydrogen bond O11-H···N13 2.10 Å; hydrogen bond N13-H···O4 2.15 Å,1.1
3,C1-S2-C5-C6 96°; S2-C5-C6-O7 51°; C5-C6-O7-H25 -49°; C8-C9-C10-O11 -83°; C9-C10-O11-H30 72°; hydrogen bond O7-H···O3 1.83 Å; hydrogen bond O11-H···O7 1.93 Å,2.1
4,C1-S2-C5-C6 159°; S2-C5-C6-O7 -69°; C5-C6-O7-H25 52°; C8-C9-C10-O11 174°; C9-C10-O11-H30 167°; hydrogen bond O7-H···O4 1.93 Å,5.4
____________
The piece goes on here.

Balance: Creativity is the blue sky, skepticism is the trajectory

The truly great data scientist exhibits both of these traits in balance. Real world data science applications are constrained by time, money and limited data availability, often with very messy data. Innovation therefore requires a creative solution to overcome these challenges given the unique constraints with each project and dataset. Solutions need to be innovative but also practical, explainable, and succinct. Focusing creativity with skepticism ensures a practical solution that solves not only the data science challenge but also the problem of making it work in the real world.

Written by:
Jonathan Gallion
VP, Clinical Data Science Innovation
Published On:
December 21, 2020